== Given ==
/*
Relaxed crystal structures (calculated, from a machine-learned potential, ±0.03 eV per atom)

Sr2YTaO6
Space group P2_1/c (No. 14), 20 atoms in the conventional cell
Cell: a = 5.785 Å, b = 5.860 Å, c = 10.030 Å, β = 125.04 °
Sr ×4 at 0.2421 0.5364 0.2504; neighbours 10 O at 2.50–3.33 Å
Y ×2 at 0.5000 0.0000 0.5000; neighbours 6 O at 2.23 Å
Ta ×2 at 0.0000 0.5000 0.5000; neighbours 6 O at 1.99 Å
O ×4 at 0.8505 0.2747 0.0449; neighbours 1 Ta at 2.00 Å, 1 Y at 2.24 Å, 3 Sr at 2.52–2.91 Å
O ×4 at 0.7670 0.8029 0.0411; neighbours 1 Ta at 1.99 Å, 1 Y at 2.23 Å, 3 Sr at 2.53–2.91 Å
O ×4 at 0.3157 0.9760 0.2348; neighbours 1 Ta at 1.99 Å, 1 Y at 2.23 Å, 4 Sr at 2.50–3.33 Å
Volume 139.2 Å³ per formula unit, formation energy -35.37 eV per formula unit

SrTbO3
Space group Pnma (No. 62), 20 atoms in the conventional cell
Cell: a = 5.958 Å, b = 8.336 Å, c = 5.867 Å
Sr ×4 at 0.5390 0.2500 0.4904; neighbours 8 O at 2.50–2.96 Å
Tb ×4 at 0.5000 0.0000 0.0000; neighbours 6 O at 2.15 Å
O ×8 at 0.7080 0.5474 0.7074; neighbours 2 Tb at 2.15 Å, 3 Sr at 2.52–2.96 Å
O ×4 at 0.9710 0.2500 0.5891; neighbours 2 Tb at 2.16 Å, 2 Sr at 2.50–2.64 Å
Volume 72.8 Å³ per formula unit, formation energy -16.65 eV per formula unit

Sr2TbWO6
Space group Fm-3m (No. 225), 40 atoms in the conventional cell
Cell: a = 8.295 Å
Sr ×8 at 0.7500 0.2500 0.7500; neighbours 12 O at 2.94 Å
Tb ×4 at 0.0000 0.5000 0.5000; neighbours 6 O at 2.20 Å
W ×4 at 0.0000 0.0000 0.5000; neighbours 6 O at 1.95 Å
O ×24 at 0.7651 0.0000 0.5000; neighbours 1 W at 1.95 Å, 1 Tb at 2.20 Å, 4 Sr at 2.94 Å
Volume 142.7 Å³ per formula unit, formation energy -30.37 eV per formula unit
Same arrangement of atoms: Na2CuInBr6, Ba2ZnMoO6, Cs2RbTbCl6, Ba2YUO6

Sr2TbZrO6
Space group Pn-3 (No. 201), 40 atoms in the conventional cell, origin choice 2
Cell: a = 8.298 Å
Sr ×2 at 0.2500 0.2500 0.2500; neighbours 12 O at 2.93 Å
Sr ×6 at 0.7500 0.7500 0.2500; neighbours 12 O at 2.53–3.34 Å
Tb ×4 at 0.5000 0.5000 0.5000; neighbours 6 O at 2.14 Å
Zr ×4 at 0.0000 0.0000 0.0000; neighbours 6 O at 2.09 Å
O ×24 at 0.9681 0.0377 0.2467; neighbours 1 Zr at 2.09 Å, 1 Tb at 2.14 Å, 4 Sr at 2.53–3.34 Å
Volume 142.8 Å³ per formula unit, formation energy -34.73 eV per formula unit
Same arrangement of atoms: Ba2LaNbO6, Sr2DyNbO6, Sr2InBiO6, Ba2CeZrO6

SrTcO3
Space group Pnma (No. 62), 20 atoms in the conventional cell
Cell: a = 5.557 Å, b = 7.877 Å, c = 5.589 Å
Sr ×4 at 0.9804 0.2500 0.0029; neighbours 12 O at 2.51–3.16 Å
Tc ×4 at 0.0000 0.0000 0.5000; neighbours 6 O at 1.99 Å
O ×4 at 0.5053 0.2500 0.9451; neighbours 2 Tc at 1.99 Å, 4 Sr at 2.51–3.09 Å
O ×8 at 0.2231 0.0285 0.2233; neighbours 2 Tc at 1.99 Å, 4 Sr at 2.53–3.16 Å
Volume 61.2 Å³ per formula unit, formation energy -11.69 eV per formula unit

SrTcO3
Space group Imma (No. 74), 20 atoms in the conventional cell
Cell: a = 5.548 Å, b = 7.842 Å, c = 5.623 Å
Sr ×4 at 0.0000 0.2500 0.0036; neighbours 12 O at 2.49–3.13 Å
Tc ×4 at 0.5000 0.5000 0.0000; neighbours 6 O at 1.99 Å
O ×4 at 0.5000 0.7500 0.0606; neighbours 2 Tc at 1.99 Å, 4 Sr at 2.49–3.13 Å
O ×8 at 0.2500 0.4678 0.2500; neighbours 2 Tc at 1.99 Å, 4 Sr at 2.60–2.98 Å
Volume 61.2 Å³ per formula unit, formation energy -11.68 eV per formula unit

Sr2TcO4
Space group I4/mmm (No. 139), 14 atoms in the conventional cell
Cell: a = 3.920 Å, c = 12.584 Å
Sr ×4 at 0.0000 0.0000 0.6457; neighbours 9 O at 2.42–2.78 Å
Tc ×2 at 0.0000 0.0000 0.0000; neighbours 6 O at 1.96–2.04 Å
*/

== Exercise ==
Count the lines further up that hold "Sr2YTaO6".

== Solution ==
1